


Pamonia, Germanio

The crime capital of Germanio, or at least that's what the upper class, high profile people from the Capital call it. It was where I was from, a place where murders, rapist, thieves, drug runners and prostitutes all hail from. However, I wasn't any of those.

The only thing I had in common with those types of people was the struggle, the fight for survival. We had to grow up earlier than most, we learned about the horrors of the world of sooner rather than later. Our hearts broke early; our lives were put on pause and then played on a recurring trackway before we could even legally drive.

I lived on 21th and 3th in an apartment building, I saw women selling their bodies as I walked home from a day of endless labor, some were doing it because they had mouths to feed, bills to pay, rent to reach. Some men were kicked out of their homes or apartments when life got a little too tough and forced to call the pavements their new beds; the trash cans their new fridge.

Life in this part of the small Spanish speaking country was far from easy; most of us probably didn't even know what that word meant anymore.

I worked four jobs, I cleaned houses up in Crestville Valley during the day and waited tabled at a five star restaurant during the night. On weekends when other women my age were going out with their partners or sleeping in, I was doing double time at a diner during the day and tending the bar at a club during the night. I barely had time to sleep or even breathe.

Often I wondered if people like me came with a tag on their forehead that said "Resident of the ghetto, here to fuck shit up" and that's why people from the middle and upper class looked at us like that and treated us like trash.

Many times when you walked along the streets of Pagoda, the women in their thousand-dollar coats would flip their well-conditioned hair over their unburdened shoulders and turn their well-powdered noses up at you.

The men, well the men looked at me like the only thing I was good for was kneeling before them as they emptied their load in my mouth after using my body.

At first, when I was new to this life, when I was first cast out into the ocean and told to swim, it bothered me but now all I could do was sigh and shake my head. They didn't understand the struggle, they probably never will.

It was one of those nights that forced me to wear an extra shirt and leggings and all I wanted to do was go home, draw my curtains, find the biggest and warmest sweater that I own, get under my blankets, and sleep.

Instead, I stood before a brown metal door in an alley outside of the restaurant that I worked in. Like every other night, I contemplated whether or not I really needed this job and like every other night I let out a sigh, pulled the door, and stepped inside

I walked the hallway and ducked into the locker room which was in dire need of some renovation and new lockers. One would think that a five-star restaurant would have a top-notch changing room for it employee but if it didn't benefit them why spend unnecessary money on people who didn't deserve it.

I stripped myself of my clothing and slipped on the black trousers and a white dress shirt that made up the uniform. I slipped out of my worn combat boots and into black pointed tip pumps. A black hair mesh-covered my large bun and I tied a black apron around my neck and waist.

The kitchen was as busy as always, the many different chefs and kitchen assistants were all shouting in Spanish, one telling the other what they needed, or shouting at the assistants to get something done.

"Lani" a voice called and I turned to see Marla-May approaching me, a basin of dirty dishes on her hips. Her breathing was shallow and beautiful face covered in perspiration "Good thing you're here, a bit later and you would be looking for a new job sis"

"Need some help there." I asked as I moved to take the basin from her, as expected she moved the basin from out of my reach and clicked her tongue. I knew her so well; we have been friends for five years now and have been through quite a lot together.

"Girl you better take yourself to THE RAMP before Miss Thing finally notices that you're missing." she said "Some nobles from Italy are dining up there, so the place is packed"

I groaned, just bloody great. All I wanted was a peaceful night where I could at least have a break, take a nap maybe but instead what I was about to get is hours of running between floors, hauling trays of food from table to table, and dealing with snobbish high rollers. Just great!

"I'll see you later babe." I said as I made my way into the dining area and over to the lift. THE RAMP was basically the second floor of the restaurant and housed the more exclusive and expensive tables. Only four tables were situated on this floor and it normally required reservation months in advance.

I approached the first entrance and was surprised when I saw that in the place of one bodyguard that was normally stationed there, there were now two. Two tall and well-built men in black fitted suits and whose eyes were hidden by dark sunglasses.

"Milan Balbeao and no I am not related to the notorious Balbeao clan, even though I wish I was otherwise I wouldn't be here." I said when I was standing before the one holding the clipboard. I smiled up at him when I saw that one of his eyebrows arched up in question. It was something that I constantly had to do when I introduced myself.

Most people's first question was whether or not I was related to Tatiyana Balbeo, the famous ballerina, and when I said no, the next was whether or not I was related to Louis Balbeao, the infamous Italian businessman and Tatiyana's Husband. Which I normally point out is a stupid question, because if I wasn't related to Mrs. Balbeao, how would I be related to Mr.Balbeao

I normally have to explain to people that I was Spanish and not Italian. I was born in Madrid, Spain to some prostitute who gave me away to her landlady three days after she gave birth to me in some rundown apartment. Or at least that's what I have been told.

"Where is your VIP badge?" The taller of the two guards asked in English, his accent was distinctly Italian.

I reached into my pocket and produced the VIP badge that grants me permission to serve on THE RAMP. The bodyguard carefully examines it and when confirming that it was legit, he hands it back to me and permits me entry into the dining room.

I went to table three first, which was situated closer to the window that provided a view to the lower floor. Mr.Malik, one of our regulars sat with one of his daughters tonight. "Good Evening, I am Milan, I will be your server tonight." I said as I bowed slightly.

Mr.Malik looked up and upon seeing me, his dark brown eyes lit up from behind his spectacles. "iishraq!" he exclaimed with a hearty laugh, I ducked my head and smiled. Mr. Malik was a lovely Saudi born businessman who now lived in Germanio. Whenever I saw him, he was either with his wife, a beautiful woman with a wicked Hijab collection, or one of his three daughters who aided him in his business. He was always smiling and always radiant and never cruel or disrespectful to the waitresses and waiters.

"Alsalam ealaykum" I said to both of them which caused Mr.Malik to laugh out loud and his daughter to smile brightly.

"Iishraq, you've gotten better with your pronunciation" He replied patting my hand tenderly.

"Thank You Sir" I said with a bow of my head "Now, What will you be having tonight? The chief has prepared three special meals; firstly you have Island Duck with Mulberry Mustard, Pappardelle with Sea Urchin and Cauliflower, Braised Leaks with Mozzarella and Fried Eggs"

"Hmm, they all sound delicious but I will have the Mulberry Mustard thingy and a glass of Orange juice" Mr. Malik and I jotted this down.

"The Pappardelle and a glass of Cider, you decide the best flavor" I jotted this down.

"Beautiful choices, I will be back with some complimentary appetizers to satisfy you both while you wait for your meal" I bowed and moved to input their order in the system before I moved onto table five. This table was the furthest away from the glass and by far the most protected. Red velvet rope, like the kind you see at the VIP section those mafia movies separated this table from the rest. One of the two bodyguards stationed at the entrance, moved the rope when I flashed my badge, and allowed me to pass.

(simulation data from elsewhere)
/*
## Relaxed crystal structures (calculated, machine-learned potential, ±5 kJ/mol per atom)

### Hf2CoAl3
Space group P6_3/mmc (No. 194), 12 atoms in the conventional cell
Cell: a = 5.202 Å, c = 8.223 Å
Hf ×4 at 0.3333 0.6667 0.9381; neighbours 9 Al at 2.97–3.03 Å, 3 Co at 3.05 Å, 4 Hf at 3.09–3.17 Å
Al ×6 at 0.8337 0.1663 0.7500; neighbours 2 Co at 2.54 Å, 4 Al at 2.59 Å, 6 Hf at 2.97–3.03 Å
Co ×2 at 0.0000 0.0000 0.0000; neighbours 6 Al at 2.54 Å, 6 Hf at 3.05 Å
Volume 96.3 Å³ per formula unit, formation energy -304 kJ/mol
Same arrangement of atoms: Zr2V3Si, Ta2V3Cu, Er2CoAl3, Na2LiAu3

### Ca3P2O8
Space group R-3m (No. 166), 39 atoms in the conventional cell
Cell: a = 5.223 Å, c = 18.584 Å
Ca ×3 at 0.6667 0.3333 0.3333; neighbours 12 O at 2.43–3.02 Å
Ca ×6 at 0.0000 0.0000 0.2031; neighbours 10 O at 2.24–2.67 Å
P ×6 at 0.3333 0.6667 0.0718; neighbours 4 O at 1.52–1.54 Å
O ×18 at 0.4937 0.9874 0.2336; neighbours 1 P at 1.54 Å, 4 Ca at 2.43–2.67 Å
O ×6 at 0.0000 0.0000 0.3234; neighbours 1 P at 1.52 Å, 4 Ca at 2.24–3.02 Å
Volume 146.4 Å³ per formula unit, formation energy -4078 kJ/mol
Same arrangement of atoms: Sr3As2O8, Sr3P2O8, Ba3P2O8, Ba3Nb2O8

### KN2
Space group Cmcm (No. 63), 12 atoms in the conventional cell
Cell: a = 6.575 Å, b = 5.753 Å, c = 5.750 Å
K ×4 at 0.0000 0.7566 0.2500; neighbours 10 N at 2.70–2.94 Å
N ×8 at 0.9108 0.7418 0.7500; neighbours 1 N at 1.17 Å, 5 K at 2.70–2.94 Å
Volume 54.4 Å³ per formula unit, formation energy -11 kJ/mol

## Relaxed crystal structures (±0.05 eV per atom)

### Nd6Ti4Al43
Space group P6_3/mcm (No. 193), 106 atoms in the conventional cell
Cell: a = 11.081 Å, c = 17.934 Å
Nd ×12 at 0.0000 0.4711 0.0956; neighbours 15 Al at 3.09–3.52 Å, 1 Nd at 3.49 Å, 1 Ti at 3.54 Å
Ti ×2 at 0.0000 0.0000 0.0000; neighbours 12 Al at 2.71–2.84 Å
Ti ×6 at 0.0000 0.2717 0.2500; neighbours 10 Al at 2.61–2.72 Å, 2 Nd at 3.54 Å
Al ×12 at 0.5964 0.4475 0.2500; neighbours 1 Ti at 2.70 Å, 7 Al at 2.77–2.86 Å, 2 Nd at 3.12 Å
Al ×12 at 0.0000 0.8448 0.6167; neighbours 2 Ti at 2.71 Å, 9 Al at 2.75–2.98 Å, 1 Nd at 3.52 Å
Al ×12 at 0.4950 0.2475 0.0000; neighbours 6 Al at 2.77–2.85 Å, 4 Nd at 3.13–3.41 Å
Al ×6 at 0.0000 0.8549 0.2500; neighbours 2 Ti at 2.61 Å, 10 Al at 2.78–2.91 Å
Al ×8 at 0.6667 0.3333 0.1270; neighbours 9 Al at 2.76–2.84 Å, 3 Nd at 3.26 Å
Al ×12 at 0.0000 0.7483 0.0298; neighbours 9 Al at 2.77–2.99 Å, 1 Ti at 2.84 Å, 2 Nd at 3.29–3.31 Å
Al ×24 at 0.3922 0.2342 0.1653; neighbours 1 Ti at 2.71 Å, 6 Al at 2.75–2.94 Å, 2 Nd at 3.09–3.37 Å
Volume 953.6 Å³ per formula unit, formation energy -19.39 eV per formula unit
Same arrangement of atoms: U6V4Al43

### CaTm2Te4
Space group P2/m (No. 10), 7 atoms in the conventional cell
Cell: a = 7.416 Å, b = 4.335 Å, c = 7.597 Å, β = 108.00 °
Ca ×1 at 0.0000 0.0000 0.0000; neighbours 6 Te at 3.10–3.15 Å, 2 Ca at 4.33 Å, 6 Tm at 4.37–4.41 Å
Tm ×1 at 0.5000 0.0000 0.5000; neighbours 6 Te at 2.98–3.04 Å, 6 Tm at 4.29–4.33 Å, 2 Ca at 4.41 Å
Tm ×1 at 0.0000 0.5000 0.5000; neighbours 6 Te at 3.04–3.07 Å, 6 Tm at 4.29–4.33 Å, 4 Ca at 4.37 Å
Te ×2 at 0.2616 0.5000 0.2563; neighbours 3 Tm at 3.04–3.07 Å, 2 Ca at 3.15 Å
Te ×2 at 0.7535 0.0000 0.2630; neighbours 3 Tm at 2.98–3.04 Å, 1 Ca at 3.10 Å
Volume 232.3 Å³ per formula unit, formation energy -11.81 eV per formula unit

### Cs2CuBiBr6
Space group Fm-3m (No. 225), 40 atoms in the conventional cell
Cell: a = 10.921 Å
Cs ×8 at 0.7500 0.2500 0.2500; neighbours 12 Br at 3.86 Å
*/
The page goes on here.

"Good Evening, I am Milan and I will be your server for the night." I said as I bowed.

When I raised my head I came face to face with a beautiful creature, his eyes were hazel, a mixture of honey brown and earth green. They were framed by luscious eyelashes that most girls would kill to possess. He had thick brown curls that were perfectly groomed and fell slightly into his face. His jawline was sharp and his lips full. My eyes traveled from his face and to his body hidden behind an expensive black suit, yet I could tell from the tightness that his body was hard and firm, strong.

"Done gawking?" He asked in English, his voice low and husky and tainted with an Italian accent, I mentally swore that my unprofessionalism and recklessness.

It wasn't until my eyes traveled to his hand and caught the insignia on the golden ring that he wore that I recognized whom I was standing before. My brain told me to drop to my knees but my body refused to comply. My pride would not allow me to embarrass myself like that. So I settled for something that was much simpler.

"I hope that your highness will forgive my impetuousness" and I topped it with a deep bow.


That was what I heard around me. Okay so maybe I should have dropped to the floor and beg for forgiveness.

The man waved his hand dismissively "you and me both know that you don't mean a word that you just said" his voice was coated with amusement "But your boldness amuses me so I will overlook this"

I bowed again "I thank your highness" This time I straightened up "What will you be having tonight? The chief has prepared three special meals; firstly you have Island Duck with Mulberry Mustard, Pappardelle with Sea Urchin and Cauliflower, Braised Leaks with Mozzarella and Fried Eggs"

They chose a serving of each and ordered a bottle of Domaine Georges and Christophe Roumier Musigny Grand Cru along with a bottle of Domaine de la Romanee_Conti Romanee-Conti Grand Cru.

I quickly hurried from the table to input the order. While I waited for the orders to be ready I prepared the wines and delivered separate appetizers to the two tables I served. Mr. Malik's order was called first and then the VIP table; I served both and waited to deliver the bill after.

Mr.Malik left me a handsome tip and the VIP table left me a much larger one. At the end of my shift, I changed into my ordinary clothing and made to leave but before I could go, one of the busboys came to the locker room and gave one of our paper bags, inside I saw three large containers of food and a note.

To server whose the name is Milan and who served today the Duke of Milan

Thank You for amusing me, I hope we meet again.

I smiled as I brought the bag closer to my nose to take a whiff of the heavenly scent emitting from it. What a foolish man, doesn't he know that for people like myself, it is a once in a lifetime opportunity to serve a prince and royal duke.

There was no chance of me ever meeting him again, or so I thought.

I hope that you enjoyed this chapter and will continue to read on. Please don't be afraid to leave a comment if you have a thought.

NerdzGalacreators' thoughts